Underage DUI Defense Strategies: Protecting the Future
Underage Driving Under the Influence (DUI) cases can be shocking for both young drivers and families. The DUI charges can lead to various consequences for the underage person’s future. However, you can always seek legal assistance to mitigate the consequences.
Experienced DUI attorneys are familiar with the nuances of these cases and can explore various ways for the best outcome. At the Law Office of Matthew V. Portella, LLC our experienced DUI attorney will help you protect your teen’s future with effective defense strategies. Call us at 856-245-5912 and leverage our 30 years of legal experience.
Impacts of Underage DUI Convictions on a Young Person’s Future
Underage DUI convictions can have many negative impacts on the minor. Some of the potential consequences of such convictions include:
=====
**Heats of reaction, computed (isolated molecules, 298.15 K, ±0.03 eV)**

| reaction | reaction enthalpy (eV) |
| --- | --- |
| C=CCCC(=O)ON=CC(N)=O + ClCl -> C=CCC(Cl)C(=O)ON=CC(N)=O + Cl | -1.113 |
| C=CCCC(=O)ON=CC(N)=O + C -> C=CCCC + NC(=O)C=NOC=O | 0.437 |
| C=CCCC(=O)ON=CC(N)=O + Cl -> CC(Cl)CCC(=O)ON=CC(N)=O | -0.817 |
| C=CCCC(=O)ON=CC(N)=O + C -> C=C + CCCC(=O)ON=CC(N)=O | 0.208 |
| C=CCCC(=O)ON=CC(N)=O + BrBr -> NC(=O)C=NOC(=O)CCC(Br)CBr | -1.224 |
| C=CCCC(=O)ON=CC(N)=O + [H][H] -> CCCCC(=O)ON=CC(N)=O | -1.314 |
| C=CCCC(=O)ON=CC(N)=O + Cl -> NC(=O)C=NOC(=O)CCCCCl | -0.661 |
| C=CCCC(=O)ON=CC(N)=O + O -> NC(=O)C=NOC(=O)CCCCO | -0.385 |
| C=CCCC(=O)ON=CCF + BrBr -> O=C(CCC(Br)CBr)ON=CCF | -1.277 |
| C=CCCC(=O)ON=CCF + ClCl -> C=CCC(Cl)C(=O)ON=CCF + Cl | -1.101 |
| C=CCCC(=O)ON=CCF + [H][H] -> C=CCCC(=O)ONCCF | -0.882 |
| C=CCCC(=O)ON=CCF + C -> C=CCCC + O=CON=CCF | 0.363 |
| C=CCCC(=O)ON=CCF + Cl -> CC(Cl)CCC(=O)ON=CCF | -0.812 |
| C=CCCC(=O)ON=CCF + ClCl -> C=CC(Cl)CC(=O)ON=CCF + Cl | -1.256 |
| C=CCCC(=O)ON=CCF + [H][H] -> CCCCC(=O)ON=CCF | -1.306 |
| C=CCCC(=O)ON=CCF + Cl -> O=C(CCCCCl)ON=CCF | -0.653 |
| C=NOC(=O)CC#CC + C -> C#CC + C=NOC(=O)CC | 0.115 |
| C=NOC(=O)CC#CC + C -> C=NOC=O + CC#CCC | 0.222 |
| C=NOC(=O)CC#CC + [H][H] -> CC#CCC(=O)ONC | -0.949 |
| C=NOC(=O)CC#CC + ClCl -> C=NOC(=O)C(Cl)C#CC + Cl | -1.000 |
| C=NOC(=O)CC#CC + [H][H] -> C=NOC(=O)CC=CC | -1.761 |
| C=NOC(=O)CC#CC + ClCl -> C=NOC(=O)CC#CCCl + Cl | -1.049 |
| C=NOC(=O)CC#N + ClCl -> C=NOC(=O)C(Cl)C#N + Cl | -0.841 |
| C=NOC(=O)CC#N + C -> C=NOC(C)=O + CC#N | -0.166 |
| C=NOC(=O)CC#N + C -> C=NOC=O + CCC#N | 0.108 |
| C=NOC(=O)CC#N + O -> C=NOC(=O)CC(N)=O | -0.964 |
| C=NOC(=O)CC#N + [H][H] -> CNOC(=O)CC#N | -0.940 |
| C=NOC(=O)CC(=O)O + CO -> C=NOC(=O)CC(=O)OC + O | -0.227 |
| C=NOC(=O)CC(=O)O + C -> C=NOC=O + CCC(=O)O | 0.190 |
| C=NOC(=O)CC(=O)O + CN -> C=NOC(=O)CC(=O)NC + O | -0.413 |
| C=NOC(=O)CC(=O)O -> C=NOC(C)=O + O=C=O | -0.445 |
| C=NOC(=O)CC(=O)O + C -> C=NOC(C)=O + CC(=O)O | -0.051 |
| C=NOC(=O)CC(=O)O + ClCl -> C=NOC(=O)C(Cl)C(=O)O + Cl | -0.892 |
| C=NOC(=O)CC(=O)O + [H][H] -> CNOC(=O)CC(=O)O | -0.949 |
| C=NOC(=O)CC(=O)OC + ClCl -> C=NOC(=O)CC(=O)OCCl + Cl | -1.180 |
| C=NOC(=O)CC(=O)OC + ClCl -> C=NOC(=O)C(Cl)C(=O)OC + Cl | -0.929 |
| C=NOC(=O)CC(=O)OC + C -> C=NOC=O + CCC(=O)OC | 0.213 |
| C=NOC(=O)CC(=O)OC + O -> C=NOC(=O)CC(=O)O + CO | 0.227 |
| C=NOC(=O)CC(=O)OC + [H][H] -> CNOC(=O)CC(=O)OC | -0.951 |
| C=NOC(=O)CC(=O)OC + C -> C=NOC(=O)CC + COC=O | 0.277 |
| C=NOC(=O)CC(C)=O + C -> C=NOC(C)=O + CC(C)=O | 0.014 |
| C=NOC(=O)CC(C)=O + C#N -> C=NOC(=O)CC(C)(O)C#N | -0.568 |
| C=NOC(=O)CC(C)=O + CN -> C=NOC(=O)CC(C)=NC + O | -0.044 |
| C=NOC(=O)CC(C)=O + ClCl -> C=NOC(=O)C(Cl)C(C)=O + Cl | -1.001 |
| C=NOC(=O)CC(C)=O + [H][H] -> CNOC(=O)CC(C)=O | -0.926 |
| C=NOC(=O)CC(C)=O + [H][H] -> C=NOC(=O)CC(C)O | -0.763 |
| C=NOC(=O)CC(C)=O + NO -> C=NOC(=O)CC(C)=NO + O | -0.484 |
| C=NOC(=O)CC(C)=O + ClCl -> C=NOC(=O)CC(=O)CCl + Cl | -1.090 |
| C=NOC(=O)CC(N)=O + O -> C=NOC(=O)CC(=O)O + N | 0.160 |
| C=NOC(=O)CC(N)=O + C -> C=NOC(=O)CC + NC=O | 0.356 |
| C=NOC(=O)CC(N)=O + ClCl -> C=NOC(=O)C(Cl)C(N)=O + Cl | -0.937 |
| C=NOC(=O)CC(N)=O + C -> C=NOC=O + CCC(N)=O | 0.346 |
| C=NOC(=O)CC(N)=O + [H][H] -> CNOC(=O)CC(N)=O | -0.942 |
=====
- License suspensions: DUI convictions often result in driving license suspensions. This can cause disruptions in young drivers’ daily lives in terms of having trouble getting to school, work, and engaging in social activities.
(simulation data from elsewhere)
+++
# Bonds broken and formed, calculated (isolated molecules, 298.15 K, bond dissociation enthalpies in kJ/mol, from a machine-learned potential, ±2 kJ/mol)

NCc1nncs1 + CCl (chloromethane) -> C (methane) + NCc1nnc(Cl)s1: ΔH -7 kJ/mol
  broken: H-C in NCc1nncs1 474, C-Cl in CCl (chloromethane) 350
  formed: H-C in C (methane) 438, C-Cl in NCc1nnc(Cl)s1 393

NCc1nnn[nH]1 + S (hydrogen sulfide) -> NS + Cc1nnn[nH]1: ΔH 37 kJ/mol
  broken: N-C in NCc1nnn[nH]1 329, S-H in S (hydrogen sulfide) 380
  formed: N-S in NS 279, C-H in Cc1nnn[nH]1 393

NCc1nnon1 + OO (hydrogen peroxide) -> ONCc1nnon1 + O (water): ΔH -128 kJ/mol
  broken: N-H in NCc1nnon1 429, O-O in OO (hydrogen peroxide) 210
  formed: N-O in ONCc1nnon1 271, H-O in O (water) 496

NCc1nnsn1 + Cl (hydrogen chloride) -> NCCl + c1nnsn1: ΔH 26 kJ/mol
  broken: C-C in NCc1nnsn1 427, Cl-H in Cl (hydrogen chloride) 431
  formed: C-Cl in NCCl 343, C-H in c1nnsn1 489

NCc1nsc(Cl)c1C(=O)NC1CCc2cnncc2S1 + C (methane) -> Cc1nsc(Cl)c1C(=O)NC1CCc2cnncc2S1 + CN (methylamine): ΔH 41 kJ/mol
  broken: C-C in NCc1nsc(Cl)c1C(=O)NC1CCc2cnncc2S1 423, C-H in C (methane) 438
  formed: C-C in Cc1nsc(Cl)c1C(=O)NC1CCc2cnncc2S1 432, C-H in CN (methylamine) 388

NCc1oncc1O + CCl (chloromethane) -> C (methane) + NC(Cl)c1oncc1O: ΔH -27 kJ/mol
  broken: H-C in NCc1oncc1O 348, C-Cl in CCl (chloromethane) 350
  formed: H-C in C (methane) 438, C-Cl in NC(Cl)c1oncc1O 287
+++
- Education & Job Prospects: DUI conviction records can also negatively impact the underage person’s job and college applications.
- Insurance Rates: A DUI conviction may increase insurance rates too as it’s seen as an indicator of higher risk by insurance companies.
The sooner you involve a law firm in the case, the better. Early intervention is key to help avoid the above-listed consequences.
Specialized Defense Strategies for Underage DUI Cases in New Jersey
The legal process in underage DUI cases can be complex. Here are the common strategies experienced DWI lawyers generally utilize in similar situations:
- Challenging DUI Stop: A police officer must have a valid reason to pull over your teenager for a potential DWI investigation. If there are questions about the legitimacy of a DUI stop, it may indicate a violation of rights. This can affect the court ruling in the case.
- Investigating Adherence with Blood Test Procedures: Proper procedures must be followed for blood tests, especially for minors. This includes parents’ consent, a potential obligation of witness presence, and involvement of medical professionals. Failure to follow these procedures can lead to successful challenges of the test results.
- Challenging Standardized Field Sobriety Tests (SFSTs) and Breathalyzer/Alcotest Results: FSTs may be affected by nervousness and fatigue, while breathalyzer tests can be influenced by food or drink consumption. Additionally, if not maintained regularly, the accuracy of a breathalyzer test can be questioned.
Building a Strong Defense for Your Teen’s DUI
Unrelated to the piece above, calculated results:
+++
**Bonds broken and formed, computed (gas phase, 298.15 K, bond dissociation enthalpies in kcal/mol, ±0.5 kcal/mol)**

CCCC(=O)OC(=O)CN + [H][H] → CCC(=O)OC(=O)CN + C; broken C-C in CCCC(=O)OC(=O)CN 89.9, H-H in [H][H] 104.1; formed C-H in CCC(=O)OC(=O)CN 101.5, C-H in C 104.7; ΔH 194.0 - 206.2 = -12.2 kcal/mol

* * *

Bond lengths and angles, computed (gas phase, atoms numbered as in the SMILES, hydrogens last):

**O=[N+]([O-])[C@@H](O)CN1CCCC[C@@H]2C[C@H](CCO)C[C@@H]21**

bond: length (Å)
O1=N2: 1.215
N2-O3: 1.223
N2-C4: 1.539
C4-O5: 1.361
C4-C6: 1.533
C6-N7: 1.458
N7-C8: 1.477
C8-C9: 1.519
C9-C10: 1.520
C10-C11: 1.524
C11-C12: 1.529
C12-C13: 1.544
C13-C14: 1.525
C14-C15: 1.520
C15-C16: 1.519
C16-O17: 1.421
C14-C18: 1.525
C18-C19: 1.530
C19-N7: 1.466
C19-C12: 1.562
C4-H20: 1.086
O5-H21: 0.975
C6-H22: 1.085
C6-H23: 1.093
C8-H24: 1.098
C8-H25: 1.090
C9-H26: 1.092
C9-H27: 1.092
C10-H28: 1.092
C10-H29: 1.095
C11-H30: 1.093
C11-H31: 1.094
C12-H32: 1.092
C13-H33: 1.095
C13-H34: 1.090
C14-H35: 1.094
C15-H36: 1.095
C15-H37: 1.095
C16-H38: 1.093
C16-H39: 1.089
O17-H40: 0.959
C18-H41: 1.096
C18-H42: 1.089
C19-H43: 1.102

angle: value (degrees)
O1-N2-O3: 125.9
O1-N2-C4: 119.0
O3-N2-C4: 115.1
N2-C4-O5: 110.9
N2-C4-C6: 108.4
O5-C4-C6: 111.6
C4-C6-N7: 109.4
C6-N7-C8: 111.7
C6-N7-C19: 113.2
C8-N7-C19: 111.9
N7-C8-C9: 113.0
C8-C9-C10: 114.2
C9-C10-C11: 114.4
C10-C11-C12: 114.7

**O=[N+]([O-])[C@@H](O)Cc1cnoc1**

bond: length (Å)
O1=N2: 1.220
N2-O3: 1.216
N2-C4: 1.527
C4-O5: 1.377
C4-C6: 1.519
C6-C7: 1.491
C7:C8: 1.424
C8:N9: 1.306
N9:O10: 1.393
O10:C11: 1.339
C11:C7: 1.356
C4-H12: 1.093
O5-H13: 0.967
C6-H14: 1.090
C6-H15: 1.087
C8-H16: 1.077
C11-H17: 1.076

angle: value (degrees)
O1-N2-O3: 126.0
O1-N2-C4: 117.1
O3-N2-C4: 116.9
N2-C4-O5: 109.5
N2-C4-C6: 109.2
O5-C4-C6: 110.8
C4-C6-C7: 112.4
C6-C7-C8: 129.1
C6-C7-C11: 128.3
C8-C7-C11: 102.6
C7-C8-N9: 112.3
C8-N9-O10: 105.5
N9-O10-C11: 108.6
O10-C11-C7: 110.9

**O=[N+]([O-])[C@@H](O)Cc1nc(F)no1**

bond: length (Å)
O1=N2: 1.221
N2-O3: 1.215
N2-C4: 1.536
C4-O5: 1.361
C4-C6: 1.530
C6-C7: 1.485
C7:N8: 1.300
N8:C9: 1.359
C9-F10: 1.298
C9:N11: 1.298
N11:O12: 1.403
O12:C7: 1.331
C4-H13: 1.085
O5-H14: 0.969
C6-H15: 1.090
C6-H16: 1.088

angle: value (degrees)
O1-N2-O3: 126.5
O1-N2-C4: 115.6
O3-N2-C4: 117.8
N2-C4-O5: 111.3
N2-C4-C6: 106.3
O5-C4-C6: 115.3
C4-C6-C7: 112.0
C6-C7-N8: 127.4
C6-C7-O12: 118.9
N8-C7-O12: 113.6
C7-N8-C9: 100.9
N8-C9-F10: 121.3
N8-C9-N11: 117.0
F10-C9-N11: 121.7

**O=[N+]([O-])[C@@H](O)Cc1ncc(Cl)nn1**

bond: length (Å)
O1=N2: 1.220
N2-O3: 1.218
N2-C4: 1.537
C4-O5: 1.362
C4-C6: 1.529
C6-C7: 1.501
C7:N8: 1.344
N8:C9: 1.316
C9:C10: 1.401
C10-Cl11: 1.712
C10:N12: 1.315
N12:N13: 1.333
N13:C7: 1.330
C4-H14: 1.085
O5-H15: 0.971
C6-H16: 1.087
C6-H17: 1.090
C9-H18: 1.081

angle: value (degrees)
O1-N2-O3: 126.2
O1-N2-C4: 116.3
O3-N2-C4: 117.4
N2-C4-O5: 110.9
N2-C4-C6: 105.8
O5-C4-C6: 115.1
C4-C6-C7: 112.4
C6-C7-N8: 118.2
C6-C7-N13: 116.3
N8-C7-N13: 125.4
C7-N8-C9: 115.3
N8-C9-C10: 120.0
C9-C10-Cl11: 120.0
C9-C10-N12: 122.5

**O=[N+]([O-])[C@@H](O)Cc1nncnc1Sc1cc(Cl)ccc1F**

bond: length (Å)
O1=N2: 1.219
N2-O3: 1.218
N2-C4: 1.525
C4-O5: 1.369
C4-C6: 1.529
C6-C7: 1.496
C7:N8: 1.323
N8:N9: 1.337
N9:C10: 1.323
C10:N11: 1.340
N11:C12: 1.316
C12-S13: 1.758
S13-C14: 1.759
C14:C15: 1.393
C15:C16: 1.388
C16-Cl17: 1.728
C16:C18: 1.389
C18:C19: 1.389
C19:C20: 1.382
C20-F21: 1.334
C12:C7: 1.413
C20:C14: 1.391
C4-H22: 1.086
O5-H23: 0.963
C6-H24: 1.091
C6-H25: 1.091
C10-H26: 1.081
C15-H27: 1.080
C18-H28: 1.079
+++
To achieve the best results, it is crucial to tailor the defense approach to the unique circumstances of your teenager. Hiring an experienced DWI attorney can help you do that. A lawyer can go beyond official reports and gather additional evidence to build a strong case. This may include testimonies from witnesses, police officer’s vehicle’s dashcam footage, or medical reports that can help to present the whole picture.
Additionally, a DUI attorney can assist you in exploring alternative sentencing options. For example, they may seek a sentence that involves alcohol education programs or community service. It’s always better to let the professional negotiate all of this with the prosecution.
How Much Does a Lawyer Cost for a DUI in NJ?
As we have discussed, the financial repercussions of an underage DUI conviction can be significant, as it might impact insurance rates, education, as well as future employment. While the exact cost of a DUI attorney varies depending on the complexity of the case, a skilled DUI lawyer is an investment worth considering. However, if you are unsure about it, you can always seek free consultation to better assess your situation.
Contact Us Today for a Free Consultation
An underage DUI arrest can be stressful. Don’t navigate this alone. The Law Office of Matthew V. Portella, LLC can help your teen throughout the legal process. We offer free consultations to discuss your teen’s case and explore the best course of action. Take advantage of this opportunity and contact us today to schedule your consultationto discuss how our DUI attorney, Matthew V. Portella, can fight for your teen’s future.